jueves, 12 de diciembre de 2019

Props and costumes

Hi blogers, today I have created a slide share in which we show all the props that will appear in our trailer. we have also added the costumes that the main characters will be wearing or that we tink they are going to wear. 

These is the type of costumes and props that are usually seen in action movies. I Hope it is usefull and that you all enjoy.

miércoles, 11 de diciembre de 2019


My team and I have decided that we are going to record our trailer in Jerez, this is because most of the things are in the city, so it is easier for us to meet there to film.

Most of us live there and we don´t have nany problems moving around and finding places to film.

We are filming where we filmed last year, so this is another reason why we are filming here.

The location we want to choose is a house with an office and a neighborhood, so we can film the story, because in our plot the two main dangerous characters.

[a data listing, not part of this piece]
____________
Crystal structures (calculated, from a machine-learned potential, ±0.05 eV/atom)

PbH4NI3
Space group P1 (No. 1), 9 atoms in the conventional cell
Cell: a = 6.240 Å, b = 6.303 Å, c = 6.303 Å, α = 83.01 °, β = 88.71 °, γ = 88.71 °
H ×1 at 0.1287 0.9162 0.0201; neighbours 1 N at 1.03 Å
H ×1 at 0.9890 0.8586 0.8146; neighbours 1 N at 1.03 Å
H ×1 at 0.8583 0.9296 0.0272; neighbours 1 N at 1.02 Å
H ×1 at 0.9974 0.1131 0.8661; neighbours 1 N at 1.03 Å
Pb ×1 at 0.5030 0.5380 0.5668; neighbours 6 I at 3.02–3.40 Å
I ×1 at 0.4946 0.6341 0.0862; neighbours 2 Pb at 3.02–3.40 Å
I ×1 at 0.0051 0.5085 0.6272; neighbours 2 Pb at 3.13–3.16 Å
I ×1 at 0.5228 0.0532 0.5534; neighbours 2 Pb at 3.07–3.24 Å
N ×1 at 0.9935 0.9565 0.9336; neighbours 4 H at 1.02 Å
Volume 245.9 Å³ per formula unit, formation energy -0.460 eV/atom

---

PdH12N4I8
Space group P2_1/m (No. 11), 50 atoms in the conventional cell
Cell: a = 9.534 Å, b = 8.257 Å, c = 12.732 Å, β = 102.89 °
H ×4 at 0.7559 0.4766 0.8211; neighbours 1 N at 1.02 Å
H ×4 at 0.6556 0.5324 0.7049; neighbours 1 N at 1.02 Å
H ×4 at 0.6288 0.6096 0.8176; neighbours 1 N at 1.02 Å
H ×4 at 0.0603 0.6069 0.6981; neighbours 1 N at 1.02 Å
H ×4 at 0.0660 0.5543 0.8233; neighbours 1 N at 1.02 Å
H ×4 at 0.9502 0.4689 0.7232; neighbours 1 N at 1.02 Å
Pd ×2 at 0.8514 0.7500 0.7648; neighbours 4 N at 2.04 Å
I ×2 at 0.2154 0.7500 0.3983; neighbours 2 I at 3.24–3.29 Å
I ×2 at 0.8929 0.7500 0.4516; neighbours 2 I at 2.75–3.29 Å
I ×2 at 0.6158 0.7500 0.4807; neighbours 1 I at 2.75 Å
I ×2 at 0.0781 0.7500 0.0417; neighbours 1 I at 2.95 Å
I ×2 at 0.7888 0.7500 0.0880; neighbours 2 I at 2.89–2.95 Å
I ×2 at 0.5145 0.7500 0.1488; neighbours 2 I at 2.89–3.33 Å
I ×2 at 0.3890 0.7500 0.8830; neighbours 2 I at 2.79–3.33 Å
I ×2 at 0.3159 0.7500 0.6585; neighbours 2 I at 2.79–3.24 Å
N ×4 at 0.7064 0.5739 0.7790; neighbours 3 H at 1.02 Å, 1 Pd at 2.04 Å
N ×4 at 0.9982 0.5761 0.7506; neighbours 3 H at 1.02 Å, 1 Pd at 2.04 Å
Volume 488.5 Å³ per formula unit, formation energy -0.302 eV/atom

---

NaH4IO7
Space group P1 (No. 1), 13 atoms in the conventional cell
Cell: a = 5.476 Å, b = 5.603 Å, c = 5.720 Å, α = 62.23 °, β = 65.53 °, γ = 63.62 °
Na ×1 at 0.3652 0.3274 0.3717; neighbours 7 O at 2.34–2.53 Å
H ×1 at 0.9501 0.4602 0.0124; neighbours 1 O at 0.98 Å
H ×1 at 0.0077 0.9664 0.4392; neighbours 1 O at 0.99 Å
H ×1 at 0.4508 0.0139 0.9734; neighbours 1 O at 1.00 Å
H ×1 at 0.3317 0.6284 0.8334; neighbours 1 O at 0.98 Å
I ×1 at 0.9832 0.0162 0.9928; neighbours 6 O at 1.80–1.94 Å
O ×1 at 0.5518 0.5352 0.5380; neighbours 1 Na at 2.49 Å
O ×1 at 0.1688 0.6292 0.9948; neighbours 1 H at 0.98 Å, 1 I at 1.94 Å, 1 Na at 2.36 Å
O ×1 at 0.9699 0.1506 0.6428; neighbours 1 I at 1.80 Å, 1 Na at 2.40 Å
O ×1 at 0.6427 0.9632 0.1586; neighbours 1 I at 1.80 Å, 1 Na at 2.45 Å
O ×1 at 0.8130 0.3726 0.0448; neighbours 1 H at 0.98 Å, 1 I at 1.90 Å, 1 Na at 2.43 Å
O ×1 at 0.0786 0.8365 0.3375; neighbours 1 H at 0.99 Å, 1 I at 1.93 Å, 1 Na at 2.53 Å
O ×1 at 0.3439 0.0775 0.8381; neighbours 1 H at 1.00 Å, 1 I at 1.92 Å, 1 Na at 2.34 Å
Volume 134.3 Å³ per formula unit, formation energy -0.648 eV/atom

---

NaH4IO2
Space group P-1 (No. 2), 16 atoms in the conventional cell
Cell: a = 5.927 Å, b = 7.091 Å, c = 7.099 Å, α = 109.52 °, β = 98.53 °, γ = 114.67 °
Na ×2 at 0.1821 0.8589 0.5187; neighbours 4 O at 2.35–2.43 Å, 2 I at 3.19–3.22 Å
H ×2 at 0.7133 0.1109 0.8530; neighbours 1 O at 0.97 Å
H ×2 at 0.6555 0.8679 0.7169; neighbours 1 O at 0.97 Å
____________
Back to the piece.

viernes, 6 de diciembre de 2019


Hello everyone, today we have been deciding the characters that will appear in our movie and why they would be the most indicated, that's why I created this presentation, I hope you like it.

jueves, 5 de diciembre de 2019

Risk Evaluation

Hello everyone, today I have been doing an assessment of the risks we might have when recording our movie.This is a table that I created to see the risks during the recording of our film and how we could avoid them. I hope you like it!

Risk evaluation
What is the risk?
Who is at risk?
High or Low
How to avoid the risk?

Santi is going to simulate that he is selling “drugs” so the cops could arrest Santi due to this misunderstand-ing.


This one is very difficult to avoid because, we want to record this shot so if the police ask, I will need to talk with the police.

Lose something
Losing something also is a risk because if we lose some properties, we cannot use it for the next shot.

All of us

We need to be more attentive so try to minimize the loss of our properties.

Prevent injuries
Actors may stumble so they can be injured.


The actors should try to no stumble so this will prevent injuries, and this will help them to increase their satisfaction.

Camera can fall
The camera can fall and break so we couldn´t record or film the trailer.


People need to be careful with the camera.

Problem with the weather
If rains we can´t film our trailer so this will difficult, the filming of the trailer.


We need to look or find for a day without rain. The other solution is to record or film the trailer another day.

miércoles, 4 de diciembre de 2019

Plot ideas

Hello bloggers, In recent days Angel and I have been thinking of different plot ideas for our progress. We have written our four favorites with their corresponding titles.

Borderless: a drug dealer is selling drugs when he is suddenly robbed.

Last Bullet: a soldier who wants to kill his brother's killer.

Revenge: a child sees how a thief kills his father and after pleading the innocent thief, becomes a policeman.

The magician: a computer scientist becomes the most wanted hacker in the world after he has been diagnosed with cancer.

We have finally decided to choose ``Borderless´´ which is about a drug dealer is selling drugs when he is suddenly robbed, as we believe we can get a good amount of viewers and it is the most interesting thing to film. We have also made a research and most of them said they would choose to see "Borderless" more than any other, which convinced us to go for that one.


1- Borderless: 50%
2- Last bullet: 30%
3- Revenge: 17%
4- The magician: 3%

Logo Desing

Hello bloggers, today me and my team have been working on logo designs. We have done research on logos previously and now we are gathering ideas from internet to create our own production. It has been quite a difficult task to design the logo and think about a logo that has not been used by other companies around the world before. I hope you like it.

jueves, 21 de noviembre de 2019


Hello bloggers, today I have been researching on what type of lighting do they use in action films, I hope you alike it!

viernes, 15 de noviembre de 2019

Shooting eqipment

Hi bloggers, today I had made a pawtoon  talking about the shooting equipment that we are going to use in our film, I hope you like it.

domingo, 10 de noviembre de 2019

Audience profiling

Hi bloggers, today I created this poster with Piktochart, to show what audience, and the target we have chosen and why we think they are best suited for our film. We have collected the information from the questionnaires we have created for our audience research.


Audience Research - Action Genre

Hello Bloggers this is the audience research with my results, I hope you like it.

These are the questions that we have decided to include in our questionnarie:
  1. How old are you?
  2. What gender are you?
  3. Do you like movies?
  4. Why do you watch movies?
  5. Where do you see the movies?
  6. How often do you watch movies?
  7. Do you like going to the cinema?
  8. Do you like action movies?
  9. Do you watch action films?
  10. Action films make you feel excited?


These are the results:

domingo, 20 de octubre de 2019

Research on Action Convection

Hello everyone! Today I have been researching and creating a Emaze about the conventions used in acion movies. I hope this is useful and that it helps you to understand more the acion movies, and to be able to create a great breakthrough of the film.

Powered by emaze

What is our decision.

Hi everyone, today I have been discusing with my team mate about our different options of film genres for our film trailer.

We narrowed it down to 2 different types. We discarded romance because we were uncomfortable and we didn't have much interest and science fiction is very difficult with all the special effects you need to add and we don't have enough technology to do it properly.

Finally we decide that it would be best to make a horror or an action movie.

After a little discussion, we have decided to do action because most people like it and also because they find it more exciting, another reason of why we have chosen this genre is because it will be the most related to teenagers, which will be our target audience.

viernes, 11 de octubre de 2019

Production company logo research

Hello bloggers, today I'm going to talk about the production company logo, the logo is used by movie studios and television production companies to brand what they produce, to whether people can identify which company it is from. 

There are different production logos, the ones that you usually seen at the beginning of a theatrical movie or video game are called opening logo, or they can be at the end of a television program or TV movie which are colled a closing logo.

There are many logos that have become famous and that you probably know:

Walt Disney:

It is one of the most famous credit logos of our time. In 1995, Walt Disney Company. He presented his logo, the famous Cinderella Castle with a high arch line.This logo refers to fantasy and imagination

Resultado de imagen de disney logo

Warner bros:

This logo is quite well known, it is a bright yellow shield with the letters W and B while floating in the sky, the letters WB means Warner Bros, and they put this name because the last name is Warner and there are 4 brothers.

Imagen relacionada

Metro goldwyn Mayer:

Leo the Lion, from MGM. Two different versions of this logo were used: the extended version, with the lion roaring three times that was used from 1957 to 1960, and the standard version, with the lion roaring twice that was used since 1960 once again the film studio big, more glamorous and more revered

Resultado de imagen de metro goldwyn mayer


This logo is very successful because Paramount has had more than a century to expose its logo to people and that it is the second oldest film studio that is still running. That means that generations of people know the brand another reason is that it is a strong image, a mountain exudes strength and confidence and, as Paramount has been around for so long, the logo works perfectly for them.

Resultado de imagen de paramount

domingo, 6 de octubre de 2019

Analisis of film trailer 1

Hello everyone!!!, today, I have decided to analyse the trailer from a action film called "Contraband".

The movie is about a ex-contrabandist Chris Farraday who left the world of crime years ago, but is forced to return to the game after his brother-in-law, Andy, falls foul of a drug dealer during a drug deal, causing a large debt. With the help of his best friend, Chris gathers a team to travel to Panama and recover a fortune in fake tickets.

Camera shot and angles

In these trailer movie there are a lot of shots, the first shot that is shown in the trailer is an aerial shot of where the following scenes will take place, in this case it looks like a big city, probably New York. The shot is not very long, but immediately after we are shown the main character of the film tying to the torso with duct tape explaining what he is doing at the same that it is being shown with several images.

Aerial shots:

Show where the scenes will take place.


Long shot:

shot from a considerable distance, so that people appear as indistinct shapes. 

Over sholder shot:

Is also used during a conversation between two actors.


Two shots:

A shot in which two subjects appear in the frame.


Point of view shot:

Shows what a character is looking at.


There is also a long shot of him walking, a two reverse shot were we can see the protagonist having a conversation with another person,fade in, two shot with a girl that is maybe his wife, over sholder shot showing how the protagonist is wrapping her son in bed, medium close up of the protagonist, point of view shot and more aerial shots.

Lastly for the shots and angles, there are not many different angles shown in the trailer, most are low angles, in most cases of the protagonist, this kind of angle lets us know who has the power.


Camera movements:

There are a few camera movements, mostly tracking and dolly. These camera movements are used to follow a character and show the audience where the character is going, or doing.

Camera editing:

Nearly all the shot in the trailer are fast cutting, to make it seem as if time passed really quickly. There are a few shot reverse shots which show the faces of the characters when they are having conversations between each other. There is also some fade outs and fade in to transition between scenes.



Throughout the whole trailer there is dialogue between the characters which is diegetic sound, but there is also a song in the background which is non-diegetic.